Repeat everything further down word for word.

'''
## Crystal structures (computed, machine-learned potential, ±0.03 eV/atom)

### Na3YI6
Space group Fm-3m (No. 225), 40 atoms in the conventional cell
Cell: a = 11.994 Å
Na ×8 at 0.2500 0.7500 0.2500
Na ×4 at 0.0000 0.0000 0.5000; neighbours 6 I at 3.03 Å
Y ×4 at 0.0000 0.5000 0.5000; neighbours 6 I at 2.97 Å
I ×24 at 0.2476 0.0000 0.0000; neighbours 1 Y at 2.97 Å, 1 Na at 3.03 Å
Volume 431.4 Å³ per formula unit, formation energy -1.356 eV/atom

---

### NbI3
Space group P-62m (No. 189), 8 atoms in the conventional cell
Cell: a = 7.100 Å, c = 6.349 Å
Nb ×2 at 0.0000 0.0000 0.7872; neighbours 1 Nb at 2.70 Å, 6 I at 2.79–2.88 Å
I ×3 at 0.6859 0.0000 0.5000; neighbours 2 Nb at 2.88 Å
I ×3 at 0.0000 0.3431 0.0000; neighbours 2 Nb at 2.79 Å
Volume 138.6 Å³ per formula unit, formation energy -0.573 eV/atom

---

### Nb6I11
Space group Pccn (No. 56), 68 atoms in the conventional cell
Cell: a = 11.162 Å, b = 15.892 Å, c = 13.337 Å
Nb ×8 at 0.1070 0.6064 0.0344; neighbours 3 Nb at 2.74–2.80 Å, 5 I at 2.82–2.88 Å
Nb ×8 at 0.1182 0.4576 0.9304; neighbours 4 Nb at 2.74–2.77 Å, 5 I at 2.87–3.01 Å
Nb ×8 at 0.9201 0.5468 0.8650; neighbours 3 Nb at 2.76–2.80 Å, 5 I at 2.82–2.92 Å
I ×8 at 0.1539 0.6147 0.8236; neighbours 3 Nb at 2.86–2.90 Å
I ×8 at 0.0226 0.6049 0.2339; neighbours 3 Nb at 2.82–2.87 Å
I ×8 at 0.9058 0.7047 0.9707; neighbours 3 Nb at 2.86–2.91 Å
I ×8 at 0.3081 0.5024 0.0667; neighbours 3 Nb at 2.82–2.88 Å
I ×8 at 0.8227 0.6218 0.6825; neighbours 2 Nb at 2.92–3.01 Å
I ×4 at 0.2500 0.7500 0.0879; neighbours 2 Nb at 2.88 Å
Volume 591.5 Å³ per formula unit, formation energy -0.550 eV/atom

---

### NbI4
Space group Cmc2_1 (No. 36), 40 atoms in the conventional cell
Cell: a = 7.656 Å, b = 13.125 Å, c = 13.853 Å
Nb ×8 at 0.7867 0.1243 0.8769; neighbours 6 I at 2.70–2.91 Å
I ×8 at 0.2452 0.9900 0.5376; neighbours 1 Nb at 2.70 Å
I ×4 at 0.5000 0.2442 0.9543; neighbours 2 Nb at 2.91 Å
I ×4 at 0.5000 0.9953 0.2991; neighbours 2 Nb at 2.91 Å
I ×4 at 0.5000 0.7636 0.9661; neighbours 2 Nb at 2.75 Å
I ×8 at 0.7565 0.7612 0.2162; neighbours 1 Nb at 2.70 Å
I ×4 at 0.5000 0.5153 0.2880; neighbours 2 Nb at 2.75 Å
Volume 174.0 Å³ per formula unit, formation energy -0.547 eV/atom

---

### NbI5
Space group P-1 (No. 2), 12 atoms in the conventional cell
Cell: a = 6.894 Å, b = 7.526 Å, c = 10.209 Å, α = 109.18 °, β = 90.84 °, γ = 116.16 °
Nb ×2 at 0.1086 0.2250 0.2256; neighbours 6 I at 2.64–2.93 Å
I ×2 at 0.8707 0.3892 0.1494; neighbours 1 Nb at 2.68 Å
I ×2 at 0.7487 0.8089 0.0465; neighbours 2 Nb at 2.93 Å
I ×2 at 0.3194 0.0025 0.2491; neighbours 1 Nb at 2.71 Å
I ×2 at 0.4679 0.5962 0.3392; neighbours 1 Nb at 2.64 Å
I ×2 at 0.9228 0.1890 0.4462; neighbours 1 Nb at 2.64 Å
Volume 220.5 Å³ per formula unit, formation energy -0.478 eV/atom

---

### Nb6I11
Space group P-1 (No. 2), 68 atoms in the conventional cell
Cell: a = 11.193 Å, b = 13.441 Å, c = 15.574 Å, α = 90.57 °, β = 91.39 °, γ = 90.83 °
Nb ×2 at 0.6091 0.4695 0.6104; neighbours 3 Nb at 2.75–2.80 Å, 5 I at 2.82–2.89 Å
Nb ×2 at 0.1013 0.0337 0.3905; neighbours 3 Nb at 2.75–2.79 Å, 5 I at 2.82–2.88 Å
Nb ×2 at 0.0890 0.5218 0.0901; neighbours 4 Nb at 2.72–2.79 Å, 5 I at 2.86–2.97 Å
Nb ×2 at 0.6132 0.9640 0.8972; neighbours 3 Nb at 2.74–2.79 Å, 5 I at 2.82–2.88 Å
Nb ×2 at 0.6169 0.5685 0.4572; neighbours 4 Nb at 2.75–2.76 Å, 5 I at 2.88–3.00 Å
Nb ×2 at 0.1201 0.9321 0.5422; neighbours 4 Nb at 2.75–2.77 Å, 5 I at 2.87–3.02 Å
Nb ×2 at 0.1461 0.4244 0.9421; neighbours 3 Nb at 2.73–2.83 Å, 5 I at 2.79–2.93 Å
'''

## Crystal structures (computed, machine-learned potential, ±0.03 eV/atom)

### Na3YI6
Space group Fm-3m (No. 225), 40 atoms in the conventional cell
Cell: a = 11.994 Å
Na ×8 at 0.2500 0.7500 0.2500
Na ×4 at 0.0000 0.0000 0.5000; neighbours 6 I at 3.03 Å
Y ×4 at 0.0000 0.5000 0.5000; neighbours 6 I at 2.97 Å
I ×24 at 0.2476 0.0000 0.0000; neighbours 1 Y at 2.97 Å, 1 Na at 3.03 Å
Volume 431.4 Å³ per formula unit, formation energy -1.356 eV/atom

---

### NbI3
Space group P-62m (No. 189), 8 atoms in the conventional cell
Cell: a = 7.100 Å, c = 6.349 Å
Nb ×2 at 0.0000 0.0000 0.7872; neighbours 1 Nb at 2.70 Å, 6 I at 2.79–2.88 Å
I ×3 at 0.6859 0.0000 0.5000; neighbours 2 Nb at 2.88 Å
I ×3 at 0.0000 0.3431 0.0000; neighbours 2 Nb at 2.79 Å
Volume 138.6 Å³ per formula unit, formation energy -0.573 eV/atom

---

### Nb6I11
Space group Pccn (No. 56), 68 atoms in the conventional cell
Cell: a = 11.162 Å, b = 15.892 Å, c = 13.337 Å
Nb ×8 at 0.1070 0.6064 0.0344; neighbours 3 Nb at 2.74–2.80 Å, 5 I at 2.82–2.88 Å
Nb ×8 at 0.1182 0.4576 0.9304; neighbours 4 Nb at 2.74–2.77 Å, 5 I at 2.87–3.01 Å
Nb ×8 at 0.9201 0.5468 0.8650; neighbours 3 Nb at 2.76–2.80 Å, 5 I at 2.82–2.92 Å
I ×8 at 0.1539 0.6147 0.8236; neighbours 3 Nb at 2.86–2.90 Å
I ×8 at 0.0226 0.6049 0.2339; neighbours 3 Nb at 2.82–2.87 Å
I ×8 at 0.9058 0.7047 0.9707; neighbours 3 Nb at 2.86–2.91 Å
I ×8 at 0.3081 0.5024 0.0667; neighbours 3 Nb at 2.82–2.88 Å
I ×8 at 0.8227 0.6218 0.6825; neighbours 2 Nb at 2.92–3.01 Å
I ×4 at 0.2500 0.7500 0.0879; neighbours 2 Nb at 2.88 Å
Volume 591.5 Å³ per formula unit, formation energy -0.550 eV/atom

---

### NbI4
Space group Cmc2_1 (No. 36), 40 atoms in the conventional cell
Cell: a = 7.656 Å, b = 13.125 Å, c = 13.853 Å
Nb ×8 at 0.7867 0.1243 0.8769; neighbours 6 I at 2.70–2.91 Å
I ×8 at 0.2452 0.9900 0.5376; neighbours 1 Nb at 2.70 Å
I ×4 at 0.5000 0.2442 0.9543; neighbours 2 Nb at 2.91 Å
I ×4 at 0.5000 0.9953 0.2991; neighbours 2 Nb at 2.91 Å
I ×4 at 0.5000 0.7636 0.9661; neighbours 2 Nb at 2.75 Å
I ×8 at 0.7565 0.7612 0.2162; neighbours 1 Nb at 2.70 Å
I ×4 at 0.5000 0.5153 0.2880; neighbours 2 Nb at 2.75 Å
Volume 174.0 Å³ per formula unit, formation energy -0.547 eV/atom

---

### NbI5
Space group P-1 (No. 2), 12 atoms in the conventional cell
Cell: a = 6.894 Å, b = 7.526 Å, c = 10.209 Å, α = 109.18 °, β = 90.84 °, γ = 116.16 °
Nb ×2 at 0.1086 0.2250 0.2256; neighbours 6 I at 2.64–2.93 Å
I ×2 at 0.8707 0.3892 0.1494; neighbours 1 Nb at 2.68 Å
I ×2 at 0.7487 0.8089 0.0465; neighbours 2 Nb at 2.93 Å
I ×2 at 0.3194 0.0025 0.2491; neighbours 1 Nb at 2.71 Å
I ×2 at 0.4679 0.5962 0.3392; neighbours 1 Nb at 2.64 Å
I ×2 at 0.9228 0.1890 0.4462; neighbours 1 Nb at 2.64 Å
Volume 220.5 Å³ per formula unit, formation energy -0.478 eV/atom

---

### Nb6I11
Space group P-1 (No. 2), 68 atoms in the conventional cell
Cell: a = 11.193 Å, b = 13.441 Å, c = 15.574 Å, α = 90.57 °, β = 91.39 °, γ = 90.83 °
Nb ×2 at 0.6091 0.4695 0.6104; neighbours 3 Nb at 2.75–2.80 Å, 5 I at 2.82–2.89 Å
Nb ×2 at 0.1013 0.0337 0.3905; neighbours 3 Nb at 2.75–2.79 Å, 5 I at 2.82–2.88 Å
Nb ×2 at 0.0890 0.5218 0.0901; neighbours 4 Nb at 2.72–2.79 Å, 5 I at 2.86–2.97 Å
Nb ×2 at 0.6132 0.9640 0.8972; neighbours 3 Nb at 2.74–2.79 Å, 5 I at 2.82–2.88 Å
Nb ×2 at 0.6169 0.5685 0.4572; neighbours 4 Nb at 2.75–2.76 Å, 5 I at 2.88–3.00 Å
Nb ×2 at 0.1201 0.9321 0.5422; neighbours 4 Nb at 2.75–2.77 Å, 5 I at 2.87–3.02 Å
Nb ×2 at 0.1461 0.4244 0.9421; neighbours 3 Nb at 2.73–2.83 Å, 5 I at 2.79–2.93 Å